Hey everyone,
I picked up a yankee rebel used for cheap. There are 2 minor leaks which I should have no problem repairing. The hull makes a crackling sound whenever its moved or gotten into. So here is my question. Would applying a new layer of fiberglass through the inside solve that problem, so long as I store the canoe properly?
The text is interrupted here by a table of results:
=====
Relaxed molecules, calculated positions (Å). Atoms in the order of the SMILES, hydrogens last

Positions:
C1 -1.700 -2.742 2.935
C2 -1.442 -1.677 2.170
N3 -0.433 -1.721 1.206
C4 -0.255 -0.645 0.523
C5 0.786 -0.642 -0.491
C6 1.132 0.382 -1.296
C7 0.525 1.737 -1.317
C8 1.127 2.693 -2.315
O9 -0.389 2.072 -0.589
H10 -2.478 -2.709 3.683
H11 -1.128 -3.649 2.813
H12 -2.006 -0.752 2.279
H13 -0.847 0.255 0.673
H14 1.320 -1.580 -0.580
H15 1.937 0.219 -2.002
H16 2.195 2.807 -2.122
H17 1.023 2.292 -3.323
H18 0.632 3.656 -2.246

Bonds of each atom but hydrogen, with their lengths:
C1: C2 1.336, H10 1.080, H11 1.079
C2: C1 1.336, N3 1.396, H12 1.089
N3: C2 1.396, C4 1.287
C4: N3 1.287, C5 1.453, H13 1.088
C5: C4 1.453, C6 1.348, H14 1.083
C6: C5 1.348, C7 1.485, H15 1.083
C7: C6 1.485, C8 1.507, O9 1.216
C8: C7 1.507, H16 1.091, H17 1.090, H18 1.085
O9: C7 1.216

Double bonds: C1=C2, N3=C4, C5=C6, C7=O9

N3=C4 E: C2 and C5 on opposite sides
C5=C6 Z: C4 and C7 on the same side

SMILES: C=C/N=C/C=C\C(C)=O

---

Positions:
O1 1.174 -0.943 -0.896
C2 0.285 0.055 -0.577
C3 -1.093 -0.152 -1.175
S4 -1.783 -1.777 -0.777
O5 0.075 0.136 0.851
C6 0.930 0.917 1.528
F7 2.205 0.587 1.340
F8 0.812 2.206 1.178
F9 0.652 0.815 2.816
H10 0.706 -1.783 -0.792
H11 0.716 0.995 -0.918
H12 -1.768 0.637 -0.856
H13 -1.008 -0.128 -2.260
H14 -1.903 -1.566 0.537

Bonds of each atom but hydrogen, with their lengths:
O1: C2 1.374, H10 0.967
C2: O1 1.374, C3 1.516, O5 1.446, H11 1.089
C3: C2 1.516, S4 1.810, H12 1.086, H13 1.089
S4: C3 1.810, H14 1.336
O5: C2 1.446, C6 1.341
C6: O5 1.341, F7 1.330, F8 1.341, F9 1.322
F7: C6 1.330
F8: C6 1.341
F9: C6 1.322

C2 [C@@H]: H11, C3, O5 clockwise seen from O1

SMILES: O[C@@H](CS)OC(F)(F)F

---

Positions:
C1 -1.625 0.094 1.621
S2 -1.428 1.298 0.303
O3 -0.207 2.092 0.614
C4 -0.857 0.088 -0.928
C5 -0.053 0.589 -2.079
C6 0.617 0.044 -1.115
C7 1.892 -0.286 -0.438
C8 1.771 -1.515 0.348
N9 1.641 -2.478 0.974
H10 -0.685 -0.434 1.765
H11 -2.422 -0.599 1.353
H12 -1.897 0.643 2.519
H13 -1.492 -0.792 -1.002
H14 -0.086 1.111 -3.017
H15 2.703 -0.389 -1.158
H16 2.130 0.535 0.240

Bonds of each atom but hydrogen, with their lengths:
C1: S2 1.796, H10 1.088, H11 1.090, H12 1.087
S2: C1 1.796, O3 1.489, C4 1.818
O3: S2 1.489
C4: S2 1.818, C5 1.491, C6 1.486, H13 1.088
C5: C4 1.491, C6 1.294, H14 1.074
C6: C4 1.486, C5 1.294, C7 1.481
C7: C6 1.481, C8 1.464, H15 1.089, H16 1.091
C8: C7 1.464, N9 1.156
N9: C8 1.156

Double bonds: S2=O3, C5=C6
Triple bond: C8#N9

SMILES: C[S@@](=O)[C@H]1C=C1CC#N

---

Positions:
C1 0.792 -3.776 -0.177
C2 0.486 -3.116 0.940
C3 1.441 -2.256 1.709
C4 1.006 -0.784 1.663
B5 1.049 -0.172 0.226
C6 0.077 0.918 -0.304
C7 0.232 1.412 -1.608
C8 -0.613 2.383 -2.125
C9 -1.642 2.884 -1.326
C10 -2.526 3.888 -1.847
N11 -3.241 4.696 -2.265
C12 -1.820 2.416 -0.021
C13 -0.968 1.442 0.474
H14 0.055 -4.363 -0.705
H15 1.794 -3.748 -0.586
H16 -0.530 -3.165 1.319
H17 2.441 -2.358 1.283
H18 1.490 -2.600 2.744
H19 1.713 -0.183 2.254
H20 0.038 -0.666 2.156
H21 1.921 -0.524 -0.516
H22 1.032 1.021 -2.224
H23 -0.488 2.754 -3.131
H24 -2.622 2.815 0.583
H25 -1.116 1.082 1.482

Bonds of each atom but hydrogen, with their lengths:
C1: C2 1.333, H14 1.080, H15 1.083
C2: C1 1.333, C3 1.498, H16 1.085
C3: C2 1.498, C4 1.536, H17 1.092, H18 1.092
C4: C3 1.536, B5 1.562, H19 1.100, H20 1.093
B5: C4 1.562, C6 1.554, H21 1.198
C6: B5 1.554, C7 1.403, C13 1.404
C7: C6 1.403, C8 1.387, H22 1.083
C8: C7 1.387, C9 1.396, H23 1.079
C9: C8 1.396, C10 1.436, C12 1.398
=====
(end of the data)
make sure the crackling sound is not something as simple as loose seats, thwarts or gunwhales by tightening all screws. I’ll leave repair advice to those more qualified, but this is a common occurrence.
Do you have an idea of how much work
is involved with fiberglassing the inside, and how much weight it will add?
Does the hull hold form when paddled? If so, ignore the crackling or learn to love it.
Pasted in at this point: numbers from a calculation
<<<
## Bond strengths, computed (isolated molecules, 298.15 K, some bonds left out, ±0.03 eV)

### C=CCC(=O)c1ccncc1C(=O)OC

| bond | radicals formed | bond dissociation enthalpy (eV) |
| --- | --- | --- |
| C-C | [CH]=C (vinyl radical) + [CH2]C(=O)c1ccncc1C(=O)OC | 4.107 |
| C-C | [CH2]C=C (allyl radical) + COC(=O)c1cnccc1[C]=O | 2.820 |
| C-C | C=CC[C]=O + COC(=O)c1[c]ccnc1 | 4.065 |
| C-C | C=CCC(=O)c1[c]cncc1 + CO[C]=O | 4.477 |
| C-O | C=CCC(=O)c1ccncc1[C]=O + C[O] (methoxy radical) | 4.404 |
| C-O | C=CCC(=O)c1ccncc1C([O])=O + [CH3] (methyl radical) | 3.873 |
| C-H | [CH]=CCC(=O)c1ccncc1C(=O)OC + [H] (hydrogen atom) | 4.831 |
| C-H | C=[C]CC(=O)c1ccncc1C(=O)OC + [H] (hydrogen atom) | 4.692 |
| C-H | C=C[CH]C(=O)c1ccncc1C(=O)OC + [H] (hydrogen atom) | 3.500 |
| C-H | C=CCC(=O)c1[c]cncc1C(=O)OC + [H] (hydrogen atom) | 4.950 |
| C-H | C=CCC(=O)c1c[c]ncc1C(=O)OC + [H] (hydrogen atom) | 4.671 |
| C-H | C=CCC(=O)c1ccn[c]c1C(=O)OC + [H] (hydrogen atom) | 4.682 |
| C-H | [CH2]OC(=O)c1cnccc1C(=O)CC=C + [H] (hydrogen atom) | 4.354 |

### C=CCC(C)(C)C1CCC(S)(P(C)CCO)CN1

| bond | radicals formed | bond dissociation enthalpy (eV) |
| --- | --- | --- |
| C-C | [CH]=C (vinyl radical) + [CH2]C(C)(C)C1CCC(S)(P(C)CCO)CN1 | 4.363 |
| C-C | [CH2]C=C (allyl radical) + C[C](C)C1CCC(S)(P(C)CCO)CN1 | 3.104 |
| C-C | C=CC[C](C)C1CCC(S)(P(C)CCO)CN1 + [CH3] (methyl radical) | 3.763 |
| C-C | C=CC[C](C)C + CP(CCO)C1(S)CC[CH]NC1 | 3.485 |
| C-S | C=CCC(C)(C)C1CC[C](P(C)CCO)CN1 + [SH] (sulfanyl radical) | 3.091 |
| C-P | C=CCC(C)(C)C1CC[C](S)CN1 + C[P]CCO | 2.900 |
| C-P | C=CCC(C)(C)C1CCC(S)([P]CCO)CN1 + [CH3] (methyl radical) | 3.212 |
| C-P | C=CCC(C)(C)C1CCC(S)([P]C)CN1 + [CH2]CO | 3.139 |
| C-C | [CH2]P(C)C1(S)CCC(C(C)(C)CC=C)NC1 + [CH2]O | 3.480 |
| C-O | [CH2]CP(C)C1(S)CCC(C(C)(C)CC=C)NC1 + [OH] (hydroxyl radical) | 4.031 |
| C-H | [CH]=CCC(C)(C)C1CCC(S)(P(C)CCO)CN1 + [H] (hydrogen atom) | 4.832 |
| C-H | C=[C]CC(C)(C)C1CCC(S)(P(C)CCO)CN1 + [H] (hydrogen atom) | 4.633 |
| C-H | C=C[CH]C(C)(C)C1CCC(S)(P(C)CCO)CN1 + [H] (hydrogen atom) | 3.755 |
| C-H | [CH2]C(C)(CC=C)C1CCC(S)(P(C)CCO)CN1 + [H] (hydrogen atom) | 4.400 |
| C-H | C=CCC(C)(C)[C]1CCC(S)(P(C)CCO)CN1 + [H] (hydrogen atom) | 3.990 |
| C-H | C=CCC(C)(C)C1[CH]CC(S)(P(C)CCO)CN1 + [H] (hydrogen atom) | 4.300 |
| C-H | C=CCC(C)(C)C1C[CH]C(S)(P(C)CCO)CN1 + [H] (hydrogen atom) | 4.256 |
| S-H | C=CCC(C)(C)C1CCC([S])(P(C)CCO)CN1 + [H] (hydrogen atom) | 3.690 |
| C-H | [CH2]P(CCO)C1(S)CCC(C(C)(C)CC=C)NC1 + [H] (hydrogen atom) | 4.301 |
| C-H | C=CCC(C)(C)C1CCC(S)(P(C)[CH]CO)CN1 + [H] (hydrogen atom) | 4.156 |
| C-H | C=CCC(C)(C)C1CCC(S)(P(C)C[CH]O)CN1 + [H] (hydrogen atom) | 4.053 |
| O-H | C=CCC(C)(C)C1CCC(S)(P(C)CC[O])CN1 + [H] (hydrogen atom) | 4.581 |
| C-H | C=CCC(C)(C)C1CCC(S)(P(C)CCO)[CH]N1 + [H] (hydrogen atom) | 4.021 |
| N-H | C=CCC(C)(C)C1CCC(S)(P(C)CCO)C[N]1 + [H] (hydrogen atom) | 4.110 |

### C=CCC(C)(C)CC(C)(C)c1c(C=C)sc2ncnnc12

| bond | radicals formed | bond dissociation enthalpy (eV) |
| --- | --- | --- |
| C-C | [CH]=C (vinyl radical) + [CH2]C(C)(C)CC(C)(C)c1c(C=C)sc2ncnnc12 | 4.307 |
| C-C | [CH2]C=C (allyl radical) + C=Cc1sc2ncnnc2c1C(C)(C)C[C](C)C | 2.917 |
| C-C | C=CC[C](C)CC(C)(C)c1c(C=C)sc2ncnnc12 + [CH3] (methyl radical) | 3.663 |
| C-C | C=CC[C](C)C + [CH2]C(C)(C)c1c(C=C)sc2ncnnc12 | 3.567 |
| C-C | [CH2]C(C)(C)CC=C + C=Cc1sc2ncnnc2c1[C](C)C | 2.937 |
| C-C | C=CCC(C)(C)C[C](C)c1c(C=C)sc2ncnnc12 + [CH3] (methyl radical) | 2.976 |
>>>
(end of the data)
or find where the soft spots are and
confine your fiddling with glass and epoxy to that. You have a Sawyer “volkscanoe”
Yankee rebel
I agree with the other replys. Yankee rebels were rather cheap boats that Sawyer made to sell in Kmart, some blame them partially for the eventual death of Sawyer.
Nothing wrong with picking up a cheap canoe to use as a beater, use it for that and enjoy it for what it is. Old Yankees aren't worth sinking a lot of sweat or money into.
Patch the leaks, use it as is and enjoy not having to worry to much about damaging it.
Sawyer should
disavow that name. Yankee Rebel is just too much an oxymoron.
Good advice except the Yankee Rebel is a more than a “cheap boat”, its a great canoe. Fast.
Also, a canoe introduced in 1976 being blamed for Sawyers closing twenty year later seems unlikely.
I would like to read the story if anyone knows it.
Anyway, $169.00 in 1976 was a steal for a yellow canoe.
What canoes are you comparing it to when you say fast?
The posters above you know their boats
$169 in 1976 was average for a cottage canoe
I was around then My Grumman was about that price
Not meaning to diss your boat If it gives you fun that is all that matters
Fast is often a mindset and when we are inclined to actually track speed mechanically we are sometimes astounded to find our heads were playing with us
The Yankee Rebel was described as a cheap, mass market boat and a contributing factor in the closing of Sawyer. It may have been those things but kneeling at center, with an adjustable paddle, the boat is fast. Standing at the bow, I paddled two relaxing passengers upstream against strong winds, steady and responsive.
My last canoe was a Guide 147, grew up with two Grummans, a 76’ Coleman, tried a MadRiver and a vintage Old Town, and everything Kittatinny Canoes rents.
Honestly, it may be my lack of experience with fiberglass and the hull shape leaving me overly impressed. That and the fact that it was produced for nearly twenty years.
It really doesn’t matter what we think but there is just a little history we presented. What matters is YOUR experience. You don’t paddle for our enjoyment
But… I have to ask… Did anyone take a picture of you standing at the bow paddling upstream? The image I get in my mind is Huh? This may have well been done in Adirondack guideboat days but to me it is new!